Give each line further down that contains "Ho3Ru4Al12".

+++
Relaxed crystal structure (calculated, ±0.7 kcal/mol per atom)

### Na2Al3NbP4S2O24
Space group P1 (No. 1), 108 atoms in the conventional cell
Cell: a = 8.320 Å, b = 8.323 Å, c = 21.528 Å, α = 90.02 °, β = 90.10 °, γ = 119.92 °
Na: neighbours 6 O at 2.24–2.64 Å
Nb: neighbours 6 O at 1.89–2.05 Å
Al: neighbours 6 O at 1.79–2.05 Å
P: neighbours 4 O at 1.49–1.59 Å
S: neighbours 4 O at 1.44–1.52 Å
O: neighbours 0 to 1 S at 1.44–1.52 Å, 0 to 1 Al at 1.79–2.05 Å, 0 to 1 P at 1.49–1.59 Å, 0 to 1 Nb at 1.89–2.05 Å, 0 to 1 Na at 2.24–2.64 Å
Volume 430.7 Å³ per formula unit, formation energy -2155 kcal/mol

-----

## Relaxed crystal structures (calculated, ±1.2 kcal/mol per atom)

### La7SmTiV7O24
Space group R3m (No. 160), 120 atoms in the conventional cell
Cell: a = 11.000 Å, c = 13.479 Å
La ×9 at 0.8357 0.6714 0.4171
La ×9 at 0.6689 0.8344 0.5831
La ×3 at 0.0000 0.0000 0.7490
Sm ×3 at 0.0000 0.0000 0.2510
Ti ×3 at 0.0000 0.0000 0.0010
V ×9 at 0.8335 0.1665 0.1669
V ×9 at 0.1665 0.3331 0.3331
V ×3 at 0.0000 0.0000 0.4999
O ×9 at 0.0816 0.1632 0.9167
O ×18 at 0.2487 0.9993 0.7501
O ×9 at 0.9170 0.8340 0.5837
O ×9 at 0.2500 0.5000 0.7461
O ×18 at 0.4130 0.3342 0.5833
O ×9 at 0.0847 0.1693 0.4196
Volume 470.8 Å³ per formula unit, formation energy -2994 kcal/mol
Same arrangement of atoms: Sr7CaCoFe7O24, BaSr7MnFe7O24, Sr7CaMnFe7O24, SrCa7Mn7FeO24

### Si3N4
Space group Fd-3m (No. 227), 56 atoms in the conventional cell, origin choice 2
Cell: a = 7.707 Å
Si ×16 at 0.7500 0.7500 0.5000
Si ×8 at 0.6250 0.6250 0.1250
N ×32 at 0.2425 0.2425 0.7425
Volume 57.2 Å³ per formula unit, formation energy -181 kcal/mol
Same arrangement of atoms: In3S4, Co3Se4, Zr3N4, Sn3N4

### Nd3Ru4Al12
Space group P6_3/mmc (No. 194), 38 atoms in the conventional cell
Cell: a = 8.831 Å, c = 9.577 Å
Nd ×6 at 0.3834 0.1917 0.7500
Al ×4 at 0.6667 0.3333 0.5078
Al ×12 at 0.3245 0.1622 0.0756
Al ×6 at 0.1239 0.5620 0.7500
Al ×2 at 0.0000 0.0000 0.7500
Ru ×6 at 0.0000 0.5000 0.5000
Ru ×2 at 0.0000 0.0000 0.5000
Volume 323.4 Å³ per formula unit, formation energy -292 kcal/mol
Same arrangement of atoms: Sm3Os4Al12, Ho3Ru4Al12, Y3Os4Al12, Ho3Os4Al12

---

## Relaxed crystal structures (±0.05 eV/atom)

### Co7CuLa5Sm3O24
Space group P1 (No. 1), 40 atoms in the conventional cell
Cell: a = 7.572 Å, b = 7.574 Å, c = 7.587 Å, α = 89.98 °, β = 90.00 °, γ = 89.93 °
La ×1 at 0.7489 0.2394 0.7290; neighbours 12 O at 2.38–3.25 Å
La ×1 at 0.7501 0.2294 0.2356; neighbours 12 O at 2.38–3.23 Å
La ×1 at 0.7489 0.7311 0.7362; neighbours 12 O at 2.39–3.24 Å
La ×1 at 0.7502 0.7355 0.2325; neighbours 12 O at 2.38–3.14 Å
La ×1 at 0.2504 0.7664 0.7652; neighbours 12 O at 2.37–3.12 Å
Sm ×1 at 0.2502 0.2684 0.7808; neighbours 12 O at 2.33–3.23 Å
Sm ×1 at 0.2510 0.2777 0.2681; neighbours 12 O at 2.32–3.21 Å
Sm ×1 at 0.2509 0.7682 0.2738; neighbours 12 O at 2.29–3.19 Å
Co ×1 at 0.0037 0.0005 0.0012; neighbours 6 O at 1.91–1.96 Å
Co ×1 at 0.0042 0.0030 0.4986; neighbours 6 O at 1.91–1.96 Å
Co ×1 at 0.0029 0.4998 0.0027; neighbours 6 O at 1.86–1.95 Å
Co ×1 at 0.0040 0.4990 0.5000; neighbours 6 O at 1.91–1.95 Å
Co ×1 at 0.4963 0.0006 0.0014; neighbours 6 O at 1.89–1.96 Å
Co ×1 at 0.4958 0.0030 0.4985; neighbours 6 O at 1.91–1.96 Å
Co ×1 at 0.4956 0.4990 0.5001; neighbours 6 O at 1.88–1.96 Å
Cu ×1 at 0.4983 0.5002 0.0034; neighbours 6 O at 1.96–1.99 Å
O ×1 at 0.7506 0.0376 0.9690; neighbours 2 Co at 1.95 Å, 4 La at 2.38–3.04 Å
O ×1 at 0.7501 0.9733 0.5339; neighbours 2 Co at 1.96 Å, 4 La at 2.39–2.98 Å
+++

Same arrangement of atoms: Sm3Os4Al12, Ho3Ru4Al12, Y3Os4Al12, Ho3Os4Al12